Our History

Cross Wilderness Ministry, the church for serving the homeless, began its first service in McPherson Square in November, 2006. Pastor Na, the senior pastor of Cross Wilderness Ministry, first gave out sermons on a bi-weekly basis in McPherson Square. Pastor Na found his calling in the ministry for the homeless after serving as a pastor in a Korean church. He had two spiritual motivations for starting out the ministry. First, he found hope in Christ and knew that it will also change the lives of the homeless. Second, witnessing the gruel living standards of the homeless in D.C. area, Pastor Na and volunteers committed to worshipping the Lord with them and praying for their lives to change. Supported by local churches in D.C. Metropolitan area, Cross Wilderness Ministry approached the homeless with love and provided them with food. In spite of lack of physical building, Pastor Na and the staffs in the ministry ceased to stop being friends with the homeless.
In 2009, Pastor Na fully committed to providing the sermon for the homeless every weekend, realizing that realizing that the service every two week is not sufficient. He and the ministry then also decided to meet the homeless during weekdays. 2009 was the year when the ministry set out to do a weekly bible study and prayer night on every Thursday at Franklin Square as well.

From then, the ministry fully devoted to helping the homeless with spiritual growth. Starting July 2010, Cross Wilderness Ministry went on a spiritual retreat to Pennsylvania, where the homeless could experience spiritual growth and rest, without having to worry about what to eat and where to sleep. In the winter of 2012, Cross Wilderness Ministry also began Christmas Music Concert for the homeless. The volunteer musicians and the homeless celebrated the birth of Jesus with the power of music.

The article is interrupted here by calculated results:
=====
# Conformers (computed, isolated molecules, atoms numbered as in the SMILES, hydrogens last, machine-learned potential, ±0.1 kcal/mol)

## C=CC[C@@H]1CC[C@@H]1Cc1ccccc1

conformer: shape | ΔE (kcal/mol)
1: C1-C2-C3-C4 1°; C2-C3-C4-C5 177°; C6-C7-C8-C9 75°; C7-C8-C9-C10 77° | 0.00
2: C1-C2-C3-C4 115°; C2-C3-C4-C5 177°; C6-C7-C8-C9 74°; C7-C8-C9-C10 -102° | 0.44
3: C1-C2-C3-C4 -120°; C2-C3-C4-C5 -75°; C6-C7-C8-C9 68°; C7-C8-C9-C10 -93° | 0.51
4: C1-C2-C3-C4 117°; C2-C3-C4-C5 -177°; C6-C7-C8-C9 -178°; C7-C8-C9-C10 122° | 0.56
5: C1-C2-C3-C4 -3°; C2-C3-C4-C5 -74°; C6-C7-C8-C9 -179°; C7-C8-C9-C10 115° | 0.77

## C=CC[C@@H]1CC[C@H]1Cc1ccccc1

1: C1-C2-C3-C4 115°; C2-C3-C4-C5 -69°; C6-C7-C8-C9 168°; C7-C8-C9-C10 -100° | 0.00
2: C1-C2-C3-C4 -119°; C2-C3-C4-C5 -68°; C6-C7-C8-C9 167°; C7-C8-C9-C10 77° | 0.03
3: C1-C2-C3-C4 113°; C2-C3-C4-C5 179°; C6-C7-C8-C9 176°; C7-C8-C9-C10 68° | 0.57
4: C1-C2-C3-C4 116°; C2-C3-C4-C5 -70°; C6-C7-C8-C9 -69°; C7-C8-C9-C10 94° | 0.71
5: C1-C2-C3-C4 115°; C2-C3-C4-C5 171°; C6-C7-C8-C9 -67°; C7-C8-C9-C10 95° | 0.91

## CC(=O)[C@@H]1C[C@@H](/N=C/c2cccnc2)[C@](OCN(C)C)([N+](=O)[O-])N1

1: C1-C2-C4-C5 63°; C5-C6-N7-C8 -135°; N7-C8-C9-C10 -1°; C6-C15-O16-C17 165°; C15-O16-C17-N18 -81°; hydrogen bond N24-H···N18 2.05 Å | 0.00
2: C1-C2-C4-C5 -78°; C5-C6-N7-C8 -137°; N7-C8-C9-C10 -177°; C6-C15-O16-C17 167°; C15-O16-C17-N18 165°; hydrogen bond N24-H···O3 2.14 Å | 0.34
3: C1-C2-C4-C5 81°; C5-C6-N7-C8 -123°; N7-C8-C9-C10 2°; C6-C15-O16-C17 -65°; C15-O16-C17-N18 168° | 1.63
4: C1-C2-C4-C5 -65°; C5-C6-N7-C8 34°; N7-C8-C9-C10 -3°; C6-C15-O16-C17 167°; C15-O16-C17-N18 169°; hydrogen bond N24-H···O3 2.11 Å | 1.90
5: C1-C2-C4-C5 -78°; C5-C6-N7-C8 -134°; N7-C8-C9-C10 -179°; C6-C15-O16-C17 155°; C15-O16-C17-N18 -98°; hydrogen bond N24-H···O3 2.13 Å | 2.07

## CC(=O)[C@@H]1C[C@@H](/N=C\c2cccnc2)[C@@](OCN(C)C)([N+](=O)[O-])N1

1: C1-C2-C4-C5 170°; C5-C6-N7-C8 -108°; N7-C8-C9-C10 39°; C6-C15-O16-C17 -177°; C15-O16-C17-N18 155° | 0.00
2: C1-C2-C4-C5 -80°; C5-C6-N7-C8 -139°; N7-C8-C9-C10 141°; C6-C15-O16-C17 -173°; C15-O16-C17-N18 83°; hydrogen bond N24-H···N18 2.12 Å | 2.30
3: C1-C2-C4-C5 -76°; C5-C6-N7-C8 -129°; N7-C8-C9-C10 134°; C6-C15-O16-C17 -172°; C15-O16-C17-N18 -165°; hydrogen bond N24-H···O3 2.10 Å | 3.26

## Clc1nnnn1/C=C/c1ccc2cccnc2c1

1: N5-N6-C7-C8 0°; C7-C8-C9-C10 3° | 0.00
2: N5-N6-C7-C8 0°; C7-C8-C9-C10 180° | 0.47
3: N5-N6-C7-C8 154°; C7-C8-C9-C10 -9° | 1.62
4: N5-N6-C7-C8 180°; C7-C8-C9-C10 180° | 2.51

## CC[C@@H]1CC[C@@H](SC)[C@@H](CC)C1

1: C1-C2-C3-C4 -63°; C5-C6-S7-C8 -73°; C6-C9-C10-C11 -179°; C2 on C3 equatorial; S7 on C6 equatorial; C10 on C9 axial | 0.00
2: C1-C2-C3-C4 64°; C5-C6-S7-C8 -177°; C6-C9-C10-C11 -179°; C2 on C3 equatorial; S7 on C6 equatorial; C10 on C9 axial | 0.82
3: C1-C2-C3-C4 63°; C5-C6-S7-C8 -74°; C6-C9-C10-C11 180°; C2 on C3 equatorial; S7 on C6 equatorial; C10 on C9 axial | 0.96
4: C1-C2-C3-C4 -64°; C5-C6-S7-C8 -168°; C6-C9-C10-C11 -104°; C2 on C3 equatorial; S7 on C6 equatorial; C10 on C9 axial | 1.03
5: C1-C2-C3-C4 64°; C5-C6-S7-C8 -168°; C6-C9-C10-C11 -102°; C2 on C3 equatorial; S7 on C6 equatorial; C10 on C9 axial | 1.93

* * *

Reaction energies (calculated, isolated molecules, 298.15 K, ±0.03 eV):

reaction                                                                                                         reaction enthalpy (eV)  ΔG (eV)  log10 K
=====
Back to the article.

From 2013 to 2015, Cross Wilderness Ministry began offering working opportunities for the homeless as well. One of the many initiatives was managing a farm and garden. Some of the homeless were seeking job opportunities. Cross Wilderness Ministry bought some acres of land, so that the job seeking homeless could work and earn their livings. The primary harvest was sesame.

Throughout the history, Cross Wilderness Ministry focused on providing the spiritual and physical assistances for the homeless. Especially, the ministry has the vision of having a technical workshop on how to repair mobile devices. Through the workshop, the homeless can learn how to repair a mobile device and make their livings. Pastor Na, when he first gave out the service in McPherson Square, he had nobody to listen to his sermon. Not a single person in the park was interested. However, the love of Christ sustained him and helped him become a friend of the homeless.